Workplace Safety and Workers’ Compensation

If you run a business that employs even one single individual, workplace safety needs to be a top priority. An injured employee who gets hurt on the job can lead to a range of problems, including lawsuits and potential criminal charges in cases involving negligence. In fact, even one injury on the job can result in serious consequences, so if you haven't taken the time to consider workplace safety at your business, now is the time to do so.

Who is at Risk?

While it's true that some occupations carry a greater risk for workplace safety concerns than others, the truth is that virtually anyone who has a job, regardless of industry, can get injured at work. Even in an office setting, workers may suffer from orthopedic injuries, slips and falls, and various illnesses brought on by lax cleaning standards. In jobs that require physical labor, employees may suffer from torn ligaments, broken bones, and potentially life threatening conditions.

How to Prevent Workplace Injuries

One of the best ways to reduce the potential for injuries on the job is to develop a workplace safety plan. This plan should account for all of the potential safety hazards that an employee may face when on the clock and how to avoid them. This plan should then address steps that need to be taken if an injury occurs. Each employee should be provided with a copy of this plan as well as any updates that you make along the way. It's also a good idea to hold regular safety training workshops to ensure that all employees are up to speed.

Follow Federal Guidelines When Creating Your Plan

When putting together your workplace safety plan, you also need to be mindful of federal regulations concerning labor. The Occupational Health and Safety Administration, or OSHA, is an agency under the Department of Labor, and its function is to regulate and enforce laws concerning safety in the workplace. Failure to craft your workplace safety plan according to OSHA standards may result in fines and penalties.

Who is Responsible for Workplace Injuries?

(a table of results from elsewhere)
<<<
Computed acidities (gas phase, 298.15 K, machine-learned potential, ±0.5 kcal/mol)

**OB(O)n1ccnn1**

ion formed: atom, deprotonation enthalpy (kcal/mol)
[O-]B(O)n1ccnn1: O, 333.5

**OB(O)n1cncn1**

[O-]B(O)n1cncn1: O, 341.9

**OB(O)n1cnnc1**

[O-]B(O)n1cnnc1: O, 331.6

**OB(O)n1nccn1**

[O-]B(O)n1nccn1: O, 347.5
>>>
Back to the text.

The question of responsibility after a workplace injury is not always easy to answer. In cases where an employee failed to follow your workplace safety plan, the employee will likely be liable. If the employee followed the plan and was still injured, the employer may be held responsible. Additionally, the issue of negligence needs to be considered. As an employer, it's up to you to provide safe working conditions. This means that everything from mold in a kitchen area to hanging ceiling tiles needs to be addressed immediately. If you knowingly leave hazards unaddressed, you will likely be held responsible for employee injuries despite having a workplace safety plan in place, and criminal charges may be possible.

Who Pays for Employee Compensation?

In most cases, an injured employee will receive payment through your state's workers' compensation program. This program provides compensation to injured employees to cover medical costs resulting from a workplace injury, reimbursement for lost wages, costs for rehabilitation, and potentially other benefits. Employers pay into this to assist with costs. In cases where an employee is deemed responsible for the injury, he or she is unlikely to receive compensation. It's also important to note that injured employees may still have the option to sue an employer in civil court for injuries sustained on the job. This often occurs in situations where an employee is deemed at-fault and disagrees or when an employee feels that he or she did not receive enough compensation from the state program.

Protect Yourself Now

Because of the potentially serious consequences for your business and its employees, now is the time to get a workplace safety plan in place. Take some time to consider the potential hazards around your workplace and find solutions to address them. You may also consider partnering with a workplace safety consulting firm that can help you to identify key areas where hazards may exist. By putting in the time to develop your plan now, you stand a better chance of avoiding major problems later.